
The right people in the right place at the right time: this is what is required by those non-governmental organisations (NGOs) and international organisations (IOs) responding to an emergency or a disaster such as a conflict, a flood or a famine. The private sector’s human resource objectives are no different, if for different purposes. The private sector’s investment in its countries of operation are inevitably affected by disasters. So is there need and opportunity for the private sector in Africa to work with NGOs and IOs in Africa to help those affected by conflicts and disasters, and support efforts by international and local NGOs in disaster risk reduction?

-- a table of results --
Electron affinities of radicals, computed (gas phase, 298.15 K, ±2 kJ/mol):

radical	anion	electron affinity (kJ/mol)
[CH2]C(=O)CNC(=O)c1cccc(C#N)c1	[CH2-]C(=O)CNC(=O)c1cccc(C#N)c1	261
CC(=O)C[N]C(=O)c1cccc(C#N)c1	CC(=O)C[N-]C(=O)c1cccc(C#N)c1	357
CSC[N]C(=O)c1ccccc1	CSC[N-]C(=O)c1ccccc1	303
CN(C)c1nc(C[NH])c[nH]1	CN(C)c1nc(C[NH-])c[nH]1	68
CN(C)C1=NC(CN)=C[N]1	CN(C)c1nc(CN)c[n-]1	186
CC#CC1[N]C(=O)C1Cl	CC#CC1[N-]C(=O)C1Cl	329
CC#CC1NC(=O)[C]1Cl	CC#CC1NC(=O)[C-]1Cl	204

Private sector willingness and capacity to contribute people and skills to emergency response exists but the benefits, for both parties, need to be identified and practical processes for mutual collaboration established.. For the company there might be development opportunities for its own experienced staff – e.g. seconding an accountant, offering a pilot - or in-kind contributions to those employed by IOs and NGOs which will make them more effective, perhaps information on local human employment law, shared learning opportunities or sourcing guards for warehouses.

People In Aid and Africa Recruit are bringing together representatives from each sector, and the public sector as well, to identify what is needed and what can be offered. The two-day conference will offer fantastic networking opportunities as well as the possibility of real progress in mobilising African expertise to prepare for and respond to African crises.

Mobilising people in a timely manner is critical in emergency situations: partnership and constructive engagements between all stakeholders in a structured approach will result in innovative and practical solutions that will be of added value, meeting the immediate and long term needs in a cost effective manner.

[a table of results, not part of this piece]
____________
A distorted molecule, calculated positions (Å) and forces (eV/Å, ±0.009). Atoms in the order of the SMILES, hydrogens last

C=C[C@H](CCO)C[C@@H](C=C)c1ccco1

Energy above the relaxed shape: 0.629 eV

atom	x (Å)	y (Å)	z (Å)	Fx (eV/Å)	Fy (eV/Å)	Fz (eV/Å)
C1	-1.161	2.389	0.627	0.093	-0.184	0.249
C2	0.101	2.009	0.374	-0.924	0.898	0.128
C3	0.663	0.705	0.751	-0.175	-1.184	0.091
C4	1.805	0.834	1.775	0.395	1.819	-3.494
C5	1.364	1.407	3.034	1.214	0.148	2.636
O6	0.518	0.453	3.679	0.387	-0.510	-1.345
C7	1.127	-0.046	-0.518	-0.740	-1.935	1.601
C8	0.071	-0.367	-1.555	-1.822	0.213	0.708
C9	0.657	-0.926	-2.809	0.369	-1.418	2.092
C10	0.547	-0.384	-3.975	-0.683	2.034	-3.229
C11	-1.011	-1.317	-1.000	0.908	1.942	-1.269
C12	-1.040	-2.164	0.030	1.129	-1.002	1.364
C13	-2.299	-2.810	-0.012	-1.636	-0.144	-0.988
C14	-2.994	-2.268	-1.088	3.024	0.229	2.020
O15	-2.196	-1.300	-1.669	-0.372	-0.798	-0.004
H16	-1.833	1.706	1.164	0.221	0.372	-0.310
H17	-1.531	3.378	0.359	0.077	-0.342	0.021
H18	0.753	2.710	-0.132	0.178	0.040	-0.105
H19	-0.110	0.123	1.272	0.000	0.088	-0.384
H20	2.264	-0.096	1.887	0.627	-1.599	0.497
H21	2.585	1.476	1.247	-0.704	-0.434	0.981
H22	0.874	2.363	2.942	-0.301	0.307	-0.272
H23	2.285	1.571	3.667	-0.847	-0.035	-0.381
H24	0.191	0.805	4.480	-0.409	0.612	1.120
H25	1.584	-1.010	-0.201	-0.053	0.507	-0.118
H26	1.867	0.499	-1.001	1.560	1.141	-0.824
H27	-0.469	0.582	-1.762	0.267	-0.468	-0.239
H28	1.183	-1.880	-2.702	-0.112	0.250	0.031
H29	-0.007	0.582	-4.132	0.590	-1.059	0.290
H30	0.956	-0.827	-4.897	-0.135	0.158	0.652
H31	-0.208	-2.348	0.740	-0.839	0.158	-0.667
H32	-2.677	-3.604	0.626	0.165	0.301	-0.115
H33	-3.947	-2.418	-1.460	-1.449	-0.105	-0.738

Bond to hydrogen, length, relaxed length, force on H away from its neighbour:
C1–H16 1.098 1.083 -0.518
C1–H17 1.089 1.081 -0.342
C2–H18 1.083 1.088 0.182
C3–H19 1.099 1.091 -0.229
C4–H20 1.043 1.093 1.755
C4–H21 1.140 1.094 -1.181
C5–H22 1.078 1.093 0.432
C5–H23 1.130 1.093 -0.909
O6–H24 0.934 0.957 1.334
C7–H25 1.113 1.093 -0.495
C7–H26 1.038 1.094 2.094
C8–H27 1.111 1.094 -0.485
C9–H28 1.095 1.085 -0.269
C10–H29 1.125 1.082 -1.241
C10–H30 1.102 1.080 -0.659
C12–H31 1.109 1.077 -1.083
C13–H32 1.086 1.077 -0.345
C14–H33 1.034 1.073 1.616
____________

Some topics and questions to be explored include:

  • Impact of disasters on the continent
  • The need for preparedness, and working together
  • Issues around locating and deploying staff for an emergency – perspective of NGOs, private and public sector
  • Examples of how private and voluntary sector organisations have collaborated on people-related issues
  • What do NGOs need and what can the private sector offer?
  • What role could the public sector play in terms of incentivising or facilitating collaboration?

Computed effects of one substituent (isolated molecules, 298.15 K, machine-learned potential, ±2 kJ/mol)

Bond dissociation enthalpy

substituent	molecule	product	bond dissociation enthalpy (kJ/mol)
tert-butyl	COC(=O)c1nccc(C(C)(C)C)n1	COC(=O)c1n[c]cc(C(C)(C)C)n1 + [H]	446
ethyl	CCc1ccnc(C(=O)OC)n1	CCc1c[c]nc(C(=O)OC)n1 + [H]	447
phenyl	COC(=O)c1nccc(-c2ccccc2)n1	COC(=O)c1n[c]cc(-c2ccccc2)n1 + [H]	448
ethynyl	C#Cc1ccnc(C(=O)OC)n1	C#Cc1c[c]nc(C(=O)OC)n1 + [H]	448
acetyl	COC(=O)c1nccc(C(C)=O)n1	COC(=O)c1n[c]cc(C(C)=O)n1 + [H]	449
methylthio	COC(=O)c1nccc(SC)n1	COC(=O)c1n[c]cc(SC)n1 + [H]	450
carbamoyl	COC(=O)c1nccc(C(N)=O)n1	COC(=O)c1n[c]cc(C(N)=O)n1 + [H]	451
acetoxy	COC(=O)c1nccc(OC(C)=O)n1	COC(=O)c1n[c]cc(OC(C)=O)n1 + [H]	452

substituent	molecule	product	bond dissociation enthalpy (kJ/mol)
fluoro	COC(=O)COCF	[CH2]C(=O)OC + [O]CF	325
tert-butyl	COC(=O)COCC(C)(C)C	[CH2]C(=O)OC + CC(C)(C)C[O]	331
amino	COC(=O)COCN	[CH2]C(=O)OC + NC[O]	331
vinyl	C=CCOCC(=O)OC	C=CC[O] + [CH2]C(=O)OC	334
4-cyanophenyl	COC(=O)COCc1ccc(C#N)cc1	[CH2]C(=O)OC + N#Cc1ccc(C[O])cc1	334
mercapto	COC(=O)COCS	[CH2]C(=O)OC + [O]CS	335
acetamido	COC(=O)COCNC(C)=O	[CH2]C(=O)OC + CC(=O)NC[O]	335
methylsulfonyl	COC(=O)COCS(C)(=O)=O	[CH2]C(=O)OC + CS(=O)(=O)C[O]	347

Proton affinity

substituent	molecule	product	proton affinity (kJ/mol)
fluoro	CN1CCOC(F)C1	C[NH+]1CCOC(F)C1	932
chloro	CN1CCOC(Cl)C1	C[NH+]1CCOC(Cl)C1	935
vinyl	C=CC1CN(C)CCO1	C=CC1C[NH+](C)CCO1	946
methoxycarbonyl	COC(=O)C1CN(C)CCO1	COC(=O)C1C[NH+](C)CCO1	946
ethyl	CCC1CN(C)CCO1	CCC1C[NH+](C)CCO1	952
cyclopropyl	CN1CCOC(C2CC2)C1	C[NH+]1CCOC(C2CC2)C1	954
hydroxy	CN1CCOC(O)C1	C[NH+]1CCOC(O)C1	954
hydroxymethyl	CN1CCOC(CO)C1	C[NH+]1CCOC(CO)C1	968
The text goes on here.

The event will be of great interest to

  • Human Resources Personnel in Africa
  • Policy makers
  • Private and Public sector
  • Non Governmental Organisations